+++
# Conformers (calculated, gas phase, atoms numbered as in the SMILES, hydrogens last, ±0.1 kcal/mol)

## CO[C@H]1CC[C@]23CCN[C@@]2(C#Cn2cnnc2)[C@H]([N+](=O)[O-])C[C@H]13

conformer: shape, energy above the lowest (kcal/mol)
1: C1-O2-C3-C4 76°; C10-C18-N19-O20 -81°, 0.00
2: C1-O2-C3-C4 172°; C10-C18-N19-O20 -82°, 0.27
3: C1-O2-C3-C4 76°; C10-C18-N19-O20 -89°, 0.32
4: C1-O2-C3-C4 168°; C10-C18-N19-O20 -89°, 0.53
5: C1-O2-C3-C4 169°; C10-C18-N19-O20 -111°, 0.55

## CO[C@H]1CC[C@@]23CCN[C@]2(C#Cn2cnnc2)[C@H]([N+](=O)[O-])C[C@@H]13

1: C1-O2-C3-C4 78°; C10-C18-N19-O20 -148°, 0.00
2: C1-O2-C3-C4 175°; C10-C18-N19-O20 -92°, 3.00
3: C1-O2-C3-C4 162°; C10-C18-N19-O20 -77°; hydrogen bond N9-H···O20 2.14 Å, 3.08
4: C1-O2-C3-C4 170°; C10-C18-N19-O20 -81°, 3.32
5: C1-O2-C3-C4 77°; C10-C18-N19-O20 -89°, 3.41

## CO[C@H]1CC[C@H]2[C@H]3CS[C@H]3CCN[C@H]2C1

1: C1-O2-C3-C4 77°, 0.00
2: C1-O2-C3-C4 171°, 0.26
3: C1-O2-C3-C4 70°, 2.13
4: C1-O2-C3-C4 166°, 2.43
5: C1-O2-C3-C4 80°, 2.65

## CO[C@H]1CC[C@H]2[C@H]3CS[C@@H]3CCN[C@H]2C1

1: C1-O2-C3-C4 156°; O2 on C3 axial; C7 on C6 equatorial; N13 on C14 axial, 0.00
2: C1-O2-C3-C4 67°, 2.35
3: C1-O2-C3-C4 63°, 2.73
4: C1-O2-C3-C4 80°, 3.54
5: C1-O2-C3-C4 173°, 3.56

## CO[C@H]1CC[C@H]2[C@@H](CCS[C@@H]2C(C)(C)C)CN1

1: C1-O2-C3-C4 169°; S10-C11-C12-C13 175°, 0.00
2: C1-O2-C3-C4 68°; S10-C11-C12-C13 174°, 0.94
3: C1-O2-C3-C4 166°; S10-C11-C12-C13 62°, 1.48
4: C1-O2-C3-C4 173°; S10-C11-C12-C13 48°, 1.91
5: C1-O2-C3-C4 -75°; S10-C11-C12-C13 174°, 2.81

## CO[C@H]1CC[C@@H]2[C@H](CCS[C@@H]2C(C)(C)C)CN1

1: C1-O2-C3-C4 170°; S10-C11-C12-C13 70°, 0.00
2: C1-O2-C3-C4 169°; S10-C11-C12-C13 -49°, 1.41
3: C1-O2-C3-C4 70°; S10-C11-C12-C13 70°, 1.50
4: C1-O2-C3-C4 -55°; S10-C11-C12-C13 -50°, 2.24
5: C1-O2-C3-C4 82°; S10-C11-C12-C13 70°, 2.54

-----

Tautomers (calculated, gas phase, 298.15 K, machine-learned potential, ±0.4 kcal/mol)

tautomer A: tautomer B | ΔH (A to B) (kcal/mol) | ΔG (A to B) (kcal/mol)
- CCN=NC1=NNNS1: CCNNc1nnns1 | -29.3 | -29.2
- CCNN=c1nn[nH]s1: CCNNc1nnns1 | -15.1 | -15.0
- CCNN=c1[nH]nns1: CCNNc1nnns1 | -6.4 | -6.0
- CCNc1cnc[nH]1: CCNc1c[nH]cn1 | -3.1 | -3.0
- CCN=c1[nH]cco1: CCNc1ncco1 | -11.2 | -10.1
- CCOC1CC1=CO: CCOC1CC1C=O | -21.9 | -21.6
- CCOc1cnn[nH]1: CCOc1c[nH]nn1 | -1.6 | -1.7
- CCOc1cn[nH]n1: CCOc1c[nH]nn1 | 4.3 | 4.2
- CCOc1ccn[nH]1: CCOc1cc[nH]n1 | -2.5 | -2.4
- CCOc1c[nH]c(=N)s1: CCOc1cnc(N)s1 | -8.7 | -8.2
- CCOc1c[nH]c(=O)s1: CCOc1cnc(O)s1 | 7.9 | 8.1
- CCOc1c[nH]c(=S)o1: CCOc1cnc(S)o1 | 2.3 | 1.8
- CCOc1c[nH]cn1: CCOc1cnc[nH]1 | 2.4 | 2.6
- CCOC1=CSC(=O)C1: CCOc1csc(O)c1 | 6.1 | 6.1
- CCOc1ncn[nH]1: CCOc1nc[nH]n1 | 1.4 | 1.6
- CCOc1nnc[nH]1: CCOc1nc[nH]n1 | -5.1 | -4.8

-----

# Reaction energies, computed (isolated molecules, 298.15 K, ±0.03 eV)

reaction	type	ΔH (eV)
C#CCNC(C(=O)O)C(C)C + ClCl = C#CCNC(C(=O)O)C(C)CCl + Cl	chlorination of a saturated carbon	-1.215
C#CCNC(C(=O)O)C(C)C + [H][H] = C=CCNC(C(=O)O)C(C)C	hydrogenation of the C#C bond to C=C	-1.794
C#CCNC(C(=O)O)C(C)C + C = C#CCNC(CC)C(=O)O + CC	exchange of groups with methane	0.190
C#CCNC(C(=O)O)C(C)C + ClCl = C#CC(Cl)NC(C(=O)O)C(C)C + Cl	chlorination of a saturated carbon	-1.328
CS(=O)C(N)(O)Cc1ccc(F)cc1 = CS(=O)C(N)=Cc1ccc(F)cc1 + O	loss of water	0.525
CS(=O)C(N)(O)Cc1ccc(F)cc1 + C = CS(=O)C(C)(N)O + Cc1ccc(F)cc1	exchange of groups with methane	0.136
CS(=O)C(N)(O)Cc1ccc(F)cc1 + ClCl = CS(=O)C(N)(O)Cc1ccc(F)cc1Cl + Cl	chlorination of the aromatic ring	-1.152
+++

Write out the material above again, unchanged.

# Conformers (calculated, gas phase, atoms numbered as in the SMILES, hydrogens last, ±0.1 kcal/mol)

## CO[C@H]1CC[C@]23CCN[C@@]2(C#Cn2cnnc2)[C@H]([N+](=O)[O-])C[C@H]13

conformer: shape, energy above the lowest (kcal/mol)
1: C1-O2-C3-C4 76°; C10-C18-N19-O20 -81°, 0.00
2: C1-O2-C3-C4 172°; C10-C18-N19-O20 -82°, 0.27
3: C1-O2-C3-C4 76°; C10-C18-N19-O20 -89°, 0.32
4: C1-O2-C3-C4 168°; C10-C18-N19-O20 -89°, 0.53
5: C1-O2-C3-C4 169°; C10-C18-N19-O20 -111°, 0.55

## CO[C@H]1CC[C@@]23CCN[C@]2(C#Cn2cnnc2)[C@H]([N+](=O)[O-])C[C@@H]13

1: C1-O2-C3-C4 78°; C10-C18-N19-O20 -148°, 0.00
2: C1-O2-C3-C4 175°; C10-C18-N19-O20 -92°, 3.00
3: C1-O2-C3-C4 162°; C10-C18-N19-O20 -77°; hydrogen bond N9-H···O20 2.14 Å, 3.08
4: C1-O2-C3-C4 170°; C10-C18-N19-O20 -81°, 3.32
5: C1-O2-C3-C4 77°; C10-C18-N19-O20 -89°, 3.41

## CO[C@H]1CC[C@H]2[C@H]3CS[C@H]3CCN[C@H]2C1

1: C1-O2-C3-C4 77°, 0.00
2: C1-O2-C3-C4 171°, 0.26
3: C1-O2-C3-C4 70°, 2.13
4: C1-O2-C3-C4 166°, 2.43
5: C1-O2-C3-C4 80°, 2.65

## CO[C@H]1CC[C@H]2[C@H]3CS[C@@H]3CCN[C@H]2C1

1: C1-O2-C3-C4 156°; O2 on C3 axial; C7 on C6 equatorial; N13 on C14 axial, 0.00
2: C1-O2-C3-C4 67°, 2.35
3: C1-O2-C3-C4 63°, 2.73
4: C1-O2-C3-C4 80°, 3.54
5: C1-O2-C3-C4 173°, 3.56

## CO[C@H]1CC[C@H]2[C@@H](CCS[C@@H]2C(C)(C)C)CN1

1: C1-O2-C3-C4 169°; S10-C11-C12-C13 175°, 0.00
2: C1-O2-C3-C4 68°; S10-C11-C12-C13 174°, 0.94
3: C1-O2-C3-C4 166°; S10-C11-C12-C13 62°, 1.48
4: C1-O2-C3-C4 173°; S10-C11-C12-C13 48°, 1.91
5: C1-O2-C3-C4 -75°; S10-C11-C12-C13 174°, 2.81

## CO[C@H]1CC[C@@H]2[C@H](CCS[C@@H]2C(C)(C)C)CN1

1: C1-O2-C3-C4 170°; S10-C11-C12-C13 70°, 0.00
2: C1-O2-C3-C4 169°; S10-C11-C12-C13 -49°, 1.41
3: C1-O2-C3-C4 70°; S10-C11-C12-C13 70°, 1.50
4: C1-O2-C3-C4 -55°; S10-C11-C12-C13 -50°, 2.24
5: C1-O2-C3-C4 82°; S10-C11-C12-C13 70°, 2.54

-----

Tautomers (calculated, gas phase, 298.15 K, machine-learned potential, ±0.4 kcal/mol)

tautomer A: tautomer B | ΔH (A to B) (kcal/mol) | ΔG (A to B) (kcal/mol)
- CCN=NC1=NNNS1: CCNNc1nnns1 | -29.3 | -29.2
- CCNN=c1nn[nH]s1: CCNNc1nnns1 | -15.1 | -15.0
- CCNN=c1[nH]nns1: CCNNc1nnns1 | -6.4 | -6.0
- CCNc1cnc[nH]1: CCNc1c[nH]cn1 | -3.1 | -3.0
- CCN=c1[nH]cco1: CCNc1ncco1 | -11.2 | -10.1
- CCOC1CC1=CO: CCOC1CC1C=O | -21.9 | -21.6
- CCOc1cnn[nH]1: CCOc1c[nH]nn1 | -1.6 | -1.7
- CCOc1cn[nH]n1: CCOc1c[nH]nn1 | 4.3 | 4.2
- CCOc1ccn[nH]1: CCOc1cc[nH]n1 | -2.5 | -2.4
- CCOc1c[nH]c(=N)s1: CCOc1cnc(N)s1 | -8.7 | -8.2
- CCOc1c[nH]c(=O)s1: CCOc1cnc(O)s1 | 7.9 | 8.1
- CCOc1c[nH]c(=S)o1: CCOc1cnc(S)o1 | 2.3 | 1.8
- CCOc1c[nH]cn1: CCOc1cnc[nH]1 | 2.4 | 2.6
- CCOC1=CSC(=O)C1: CCOc1csc(O)c1 | 6.1 | 6.1
- CCOc1ncn[nH]1: CCOc1nc[nH]n1 | 1.4 | 1.6
- CCOc1nnc[nH]1: CCOc1nc[nH]n1 | -5.1 | -4.8

-----

# Reaction energies, computed (isolated molecules, 298.15 K, ±0.03 eV)

reaction	type	ΔH (eV)
C#CCNC(C(=O)O)C(C)C + ClCl = C#CCNC(C(=O)O)C(C)CCl + Cl	chlorination of a saturated carbon	-1.215
C#CCNC(C(=O)O)C(C)C + [H][H] = C=CCNC(C(=O)O)C(C)C	hydrogenation of the C#C bond to C=C	-1.794
C#CCNC(C(=O)O)C(C)C + C = C#CCNC(CC)C(=O)O + CC	exchange of groups with methane	0.190
C#CCNC(C(=O)O)C(C)C + ClCl = C#CC(Cl)NC(C(=O)O)C(C)C + Cl	chlorination of a saturated carbon	-1.328
CS(=O)C(N)(O)Cc1ccc(F)cc1 = CS(=O)C(N)=Cc1ccc(F)cc1 + O	loss of water	0.525
CS(=O)C(N)(O)Cc1ccc(F)cc1 + C = CS(=O)C(C)(N)O + Cc1ccc(F)cc1	exchange of groups with methane	0.136
CS(=O)C(N)(O)Cc1ccc(F)cc1 + ClCl = CS(=O)C(N)(O)Cc1ccc(F)cc1Cl + Cl	chlorination of the aromatic ring	-1.152

Following the GZDoom port of Doom 64, BD-64 revitalizes the old Doom 64 with new special effects, particles, lightning, gore, new sounds, more weapon animations (shotgun reloads, smoother minigun barrels, etc.) and monsters and stuff cut from the original Nintendo 64 version. Works on GZDoom and Zandronum in OpenGL mode. (Zdoom and Zandronum Software mode are not supported.) No downloads available yet. Mod still is very early WIP.

RSS Reviews  (0 - 10 of 187)

Good mod, but, currently, in my opinion, it's missing a lot of what made Brutal Doom enjoyable. Alt-fires, reloading, interactive dead bodies, taunts, fatalities and other features. Apparently all of them were removed "because it makes the game less atmospheric", but ironically, the ending of the game is actually pretty over-the-top for a "horror shooter". I won't spoil it for anyone, but do know that the ending pretty much reminds you that you're playing a Brutal Doom mod and not just Doom 64 with gore. The ending is also a small reference to Doom 2016, so if you played that game and listened to Doomguy's background story, you'll know what will happen. It isn't a lot but it's definitely a small giveaway that reminds you that you're not really just another helpless space marine but actually a professional demon slayer. The mod really isn't sure what to be; either an over-the-top action shooter or a horror shooter, and actually suffers a lot of inconsistencies in that department. One moment it wants to be Brutal Doom, the next moment it wants to be Resident Evil. Really, really not sure what's going on.

Moreover, the mod suffers from serious balance issues. Since the weapons are pretty much vanilla-esque (with not much accuracy and very few buffs to make the weapon stronger/more useful), the enemies are HARDCORE in this. Brutal Doom on Ultra-Violence isn't hard (actually, it's a pretty standard experience), but this mod on Ultra-Violence pretty much makes Doom 1 Episode 1 on Nightmare seem easier. The enemies mostly share the same code as Brutal Doom, except they also have some other additions which makes them harder. In the end, having classical weapons against Brutal Doom enemies really doesn't work, since Brutal Doom'e enemies were redesigned to fit with the weapons sandbox. The result is that you get underpowered weapons against enemies that are way faster than they should be.

Doom 64's gameplay clearly wasn't this way and was actually more balanced than this mod, so the recreation of the gameplay itself isn't very well executed. A shotgun should be able to kill Lost Souls faster than a Pain Elemental can spawn them, but here, it's exactly the contrary. Pain Elementals spawn Lost Souls so fast that your shotgun isn't able to hit them, so you get overrun really fast. It makes the game hard but in an unfair way. The original Doom 64 clearly didn't have this, and if this is to be a faithful representation of that game, either get rid of all the Brutal Doom AI and recode it all to what it was originally in Doom 64, or revamp the weapons completely and add more features that actually makes the game as "Brutal" as the original Brutal Doom.

What I would suggest? Add more features to the weapons (reloading, alt-fires and more), add kicking back, add optional taunts, balance the weapons so that they are actually useful against all enemies in the game and remove the BFG9000's annoying splash damage, because, right now, you can't clean rooms with it anymore, instead it's more like a more powerful Rocket Launcher.

I'm giving this mod a 7/10. The mod really isn't perfect yet to score a 10/10, so right now, such a score won't come from my end. It needs some major improving, which I know it's coming sooner or later. For a mod to receive a 10/10, it must be perfect in every single imaginable way, something that, right now, it isn't.

Brilliant, just Brilliant.

Has a few balancing issues with invisible imps and some problems with certain maps, but a pretty damn solid start.

Full video review:


Captures the atmosphere from original N64 game perfectly.

this game is just great,the demons,the weapons,the atmosphere and the levels are great,what more can i say? 10/10

Outdone yourself? Maybe just a little...

Brutally Awesome!


I am not a fan of the authors original Brutal Doom mod as I didnt not like how it changed the gameplay of Doom

I am however, a fan of this mod, it took the sheer ambiance and awesome gameplay of Doom 64 and dialed it up to 128 so its more like DOOM 128 **** YEAH (okay that lame send me PM's about how lame it was and I will send you a picture of me with a sad face) but everything is better, the shooting, the gore and the beginning prologue will have you hooked.

Awesome. Play it, Love it, murder things.


I think 10 because it's so much more scarier and it makes me jump a lot, lots of better weapons and I love the lighting look more realistic. Brutal Doom 64 has smashed the original doom 64.


So cool...